Birds of the Darien Province, Panama.

Text and photos by Canadian wildlife photographers M.-F. and D. Rivard.

After a first birdwatching trip to Panama during the rainy season last fall, we returned to see Panama during the dry season, hoping for better weather and perhaps an easier birdwatching experience. It was indeed dryer but also warmer (in fact, hot) and humid, making the some of our excursions difficult because of the intensity of the heat.

We first spent 2 full days at Canopy Tower, near Gamboa, to get back into our birdwatching/photography mode. We were picked up at the airport in early afternoon and arrived at the Tower at 15:45. We were immediately invited to join a group leaving for Summit Pond at 16:00. We checked-in, quickly unpacked binoculars and cameras and were at the meeting point at the base of the tower by due time! We were glad we could join this outing as access to this excellent birding location, which is on the grounds of the police academy, requires a special permission. We saw the ringed, green and American pygmy kingfishers, the gray-cowled wood-rail, the jet antbird, the dot-winged antwren, the barred antshrike, the painted bunting, etc., for a total of 60 species in about two hours. This was a great start to our 10-day birdwatching trip.

In the following days at the Tower, we visited the world famous Pipeline Trail, as well as Plantation Road and trails near the Chagres River in Gamboa. Plantation Road is, as per its name, the vestige of a road which was connecting plantations of cacao, rubber trees and coffee. It was the first paved road of Panama and is now a trail of Soberania National Park well known for birdwatching. This is where we saw the white-whiskered puffbird, bright-rumped attila, golden-crowned spadebill, sunbittern, checker-throated antwren and many more.

White-whiskered puffbird (Tamatia de Lafresnaye) on Plantation Road.

White-whiskered puffbird (Tamatia de Lafresnaye) on Plantation Road.

Sunbittern (Caurale soleil) on Plantation Road, Soberania National Park.

Sunbittern (Caurale soleil) on Plantation Road, Soberania National Park.

Sunday (2017-04-02): Sendero Ibe Igar

Early on Sunday morning, we left Canopy Tower for Canopy Camp located 50 km west of Yaviza, a 5-hour drive. The province of Darien is on the eastern side of Panama, bordering Colombia. The Pan American highway stops in Yaviza, to start again in Turbo, Colombia. The area between Yaviza and Turbo is known as the Darien Gap, a unstable and swampy area of dense vegetation that foreigners are advised to avoid.

On the way to Darien, we stopped at Sendero Ibe Igar for birdwatching. This is where our small group of three people and Domi, our guide, were hoping to find a sapayoa, a rare bird usually found in forests near streams or wet ravines. What makes this bird special is that it belongs to "a lineage that evolved in Australia-New Guinea when Gondwana was in the process of splitting apart" (see Wikipedia - Sapayoa). The classification of this bird has been enigmatic, having been described at times as being related to flycatchers, manakins or even pittas. At present, some field guides put it in the family called Eurylaimidae (with the broadbills) and others in its own family “Sapayoidae".

It did not take long for our small group to realize that the trail leading to the sapayoa was wet, muddy and, of course, slippery. It was also sloping down to a stream. With the ups and downs of the trail, the weight of the cameras and the intensity of the heat, we quickly went into a sweat. We finally got to the stream where Domi stopped to call the Sapayoa. There was no Sapayo! Domi encouraged us to continue further down the trail. We were told to stay on the rocks and fallen stems when crossing the stream as the bottom was soft and deep. Easer said then done! A few steps off the mossy rocks and stems are all it took to realize that indeed the bottom was soft and deep… . The photographic equipment necessary to document our observations was saved from water, however, and we continued along this trail, first going up to reach the top of the ravine and then down again to the next stream. After additional calls, two sapayoas were located on top of the canopy. They moved quickly while remaining high up, preventing us from capturing the moment with our cameras. This two hour walk did not give us any record of our observations, but the experience, which we qualified as “extreme birdwatching” because of the heat and condition of the trail, will remain in our memory forever. We also saw a striped woodhaunter and a buff-rumped warbler during this walk, which we were glad to add to our life list. Lunch at Torti and the following walk in a nearby trail brought us 20 additional species, including uncommon species like the golden-fronted greenlet, the yellow-bellied elaenia and the spot-breasted woodpecker.

Golden-fronted greenlet - Viréon à front d’or. Photo by Canadian nature and wildlife photographer Denis Rivard.

Golden-fronted greenlet - Viréon à front d’or.

As we progressed towards Canopy Camp, we passed two checkpoints, one at the entrance of Darien Province and the other further down the road. On daily birdwatching trips in Darien, we had to carry our passports as access to trails or side roads can be controlled at any time. This added security was welcomed. The camp was quite comfortable, with eight permanent tents with private bathrooms, as well as a sheltered open area used for dining and relaxation. A late afternoon walk around the campground gave us 24 species, including this sapphire-throated hummingbird (rare).

Spot-breasted woodpecker - Pic de Cayenne. Photo by Canadian nature and wildlife photographer Denis Rivard.

Spot-breasted woodpecker - Pic de Cayenne.

Sapphire-throated hummingbird (Colibri faux-saphir) in Canopy Camp, Darien Province.

Sapphire-throated hummingbird (Colibri faux-saphir) in Canopy Camp, Darien Province.Photo by Canadian nature and wildlife photographer Denis Rivard.

Monday (2017-04-03): Lajas Blancas and Camino El Salto

The next day, we went to Lajas Blancas in the morning and El Salto road in the afternoon. The day brought us the rare dusky-backed jacamar, and a number of uncommon species like the gray-cheeked nunlet, olivaceous piculet, golden-green woodpecker, white-eared conebill, double-banded graytail, long-tailed tyrant, orange-crowned oriole, fulvous-vented euphonia and white-winged becard, to name a few.

Golden-green woodpecker - Pic vert-doré. Photo by Canadian nature and wildlife photographer Denis Rivard.

Golden-green woodpecker - Pic vert-doré.

Olivaceous piculet - Picumne olivâtre.

Olivaceous piculet -  Picumne olivâtre. Photo by Canadian nature and wildlife photographer Denis Rivard.
Gray-cheeked Nunlet - Barbacou à joues grises. Photo by Canadian nature and wildlife photographer Denis Rivard.

Gray-cheeked Nunlet - Barbacou à joues grises.

Tuesday (2017-04-04): Quebrada Félix and Yaviza wetlands

On the next day, we went to Quebrada Félix, hoping to find the black-crowned antpitta, a rare and secretive bird, the beautiful blue cottinga, the white-fronted nunbird and a number of other birds. Wellington boots were provided for the day as the 5-hour walk brought us on a trail winding along a stream forcing us to walk in the stream most of the time. We saw 34 species during that walk, many of them new to us. Unfortunately, midway into the walk, one of our companion lost foot and fell in the stream, injuring his hand and fingers in an attempt to protect himself during his fall. After an evaluation of the injury, available means (duct tape) were used to stabilize the little finger, most seriously damaged in the fall. Despite this incident, the group decided to continue the search for the antpitta, as planned. Our guide soon heard it and, after much coming and going, the antpitta was found on a steep slope in the forest. The antpitta remained low in the vegetation near the ground, well hidden behind leaves with no opportunity for a photo free of obstructions. Nevertheless, the few photos that we took provide a souvenir of that exciting moment which the group celebrated with a high-five.

We were able to find a blue cottinga as well as a number of uncommon species like the white-fronted nunbird, tiny hawk, white hawk, spectacled owl, spot-breasted woodpecker, wedge-billed woodcreeper, yellow-bellied eleania, and scaly-breasted wren. This was a difficult but exciting morning of birdwatching! We ended the day near Yaviza in late afternoon to see black oropendolas at their roosting location.

Black-crowned antpitta - Grallaire à tête noire. Photo by Canadian nature and wildlife photographer Denis Rivard.

Black-crowned antpitta - Grallaire à tête noire.

Blue cotinga - Cotinga bleu.

Blue cotinga - Cotinga bleu. Photo by Canadian nature and wildlife photographer Denis Rivard.
Yellow-Bellied Elaena -   Élénie à ventre jaune. Photo by Canadian nature and wildlife photographer Denis Rivard.

Yellow-Bellied Elaena - Élénie à ventre jaune.

Wednesday (2017-04-05): Río Membrillo, Nuevo Vigía Emberá, Camino a Nuevo Vigía--Puente sobre Río Chucunaque, Las Doncellas (Aligandí) and Quebrada Félix.

On the fourth day in Darien, we headed towards the Emberra-Woonaan reserve to see a crested eagle’s nest. We had planned to go there earlier in the week but it was unaccessible by road as a bridge was under major repairs. We drove about one hour to reach the bridge crossing Rio Membrillo. It quickly became apparent that the bridge was still under repair, with only one open lane. While we thought that we could cross the bridge with the 4WD, we were uncertain that the bridge would still be in operation on our return as it was clearly under active reconstruction. We decided to change our plans for the day and to return to the crested eagle nest on the following day.

Bridge crossing Rio Membrillo. Photo by Canadian nature and wildlife photographer Denis Rivard.

We spent the rest of the morning in Nuevo Vivia Membrillo where we saw the rufescent tiger-heron, the American pygmy kingfisher, the ringed kingfisher and the green-and-rufous kingfisher along the river. We saw about 30 species of birds that morning, including the barred puffbird, black Antshrike, white-bellied Antbird, plain Xenops, Forest Elaenia, black-chested Jay, tropical Gnatcatcher and black Oropendola. While we did not see the crested eagle on that day, we did see quite a few raptors, including the pearl kite, savannah hawk, common black hawk, roadside hawk, grey-lined hawk, broad-winged hawk and bat falcon. We also saw the spectacled parrotlet at Quebrada Félix as we returned to camp at the end of the day.

Pearl kite - Élanion perle. Photo by Canadian nature and wildlife photographer Denis Rivard.

Pearl kite - Élanion perle.

Green-and-rufous kingfisher - Martin-pêcheur bicolore.

Green-and-rufous kingfisher - Martin-pêcheur bicolore. Photo by Canadian nature and wildlife photographer Denis Rivard.
Rufescent tiger-heron - Onoré rayé. Photo by Canadian nature and wildlife photographer Denis Rivard.

Rufescent tiger-heron - Onoré rayé.

Thursday (2017-04-06): Emberra-Woonaan Comarca, Lajas Blancas, and Embera-Woonaan land.

Calculated bond lengths and angles of C#C[C@](C)(N)O (gas phase, atoms numbered as in the SMILES, hydrogens last)

bond: length (Å)
C1#C2: 1.205
C2-C3: 1.475
C3-C4: 1.518
C3-N5: 1.445
C3-O6: 1.430

angle: value (degrees)
C1-C2-C3: 177.8
C2-C3-C4: 111.5
C2-C3-N5: 108.0
C2-C3-O6: 109.2
C4-C3-N5: 109.4
C4-C3-O6: 105.1
N5-C3-O6: 113.7


Conformers (calculated, isolated molecules, atoms numbered as in the SMILES, hydrogens last, ±0.004 eV)

CC(=O)N[C@H]1C[C@H]1/C=C/[N+](=O)[O-]:

conformer	shape	ΔE (eV)
1	C1-C2-N4-C5 -175°; C2-N4-C5-C6 -150°; C6-C7-C8-C9 -143°; C8-C9-N10-O11 0°	0.000
2	C1-C2-N4-C5 -178°; C2-N4-C5-C6 -141°; C6-C7-C8-C9 5°; C8-C9-N10-O11 -176°	0.037
3	C1-C2-N4-C5 -177°; C2-N4-C5-C6 -141°; C6-C7-C8-C9 6°; C8-C9-N10-O11 -176°	0.040
4	C1-C2-N4-C5 13°; C2-N4-C5-C6 -156°; C6-C7-C8-C9 -141°; C8-C9-N10-O11 0°	0.074
5	C1-C2-N4-C5 177°; C2-N4-C5-C6 58°; C6-C7-C8-C9 15°; C8-C9-N10-O11 -180°	0.087

CC(=O)N[C@H]1C[C@H]1/C=C\[N+](=O)[O-]:

conformer	shape	ΔE (eV)
1	C1-C2-N4-C5 -170°; C2-N4-C5-C6 -150°; C6-C7-C8-C9 -130°; C8-C9-N10-O11 9°	0.000
2	C1-C2-N4-C5 -174°; C2-N4-C5-C6 -147°; C6-C7-C8-C9 -131°; C8-C9-N10-O11 9°	0.001
3	C1-C2-N4-C5 173°; C2-N4-C5-C6 66°; C6-C7-C8-C9 -147°; C8-C9-N10-O11 -180°	0.023
4	C1-C2-N4-C5 171°; C2-N4-C5-C6 69°; C6-C7-C8-C9 -147°; C8-C9-N10-O11 -1°	0.024

CC(=O)N[C@H]1C[C@@H]1/C=C/[N+](=O)[O-]:

conformer	shape	ΔE (eV)
1	C1-C2-N4-C5 -172°; C2-N4-C5-C6 -145°; C6-C7-C8-C9 147°; C8-C9-N10-O11 180°	0.000
2	C1-C2-N4-C5 174°; C2-N4-C5-C6 70°; C6-C7-C8-C9 144°; C8-C9-N10-O11 179°	0.023
3	C1-C2-N4-C5 -173°; C2-N4-C5-C6 -153°; C6-C7-C8-C9 -111°; C8-C9-N10-O11 0°	0.052
4	C1-C2-N4-C5 -176°; C2-N4-C5-C6 -149°; C6-C7-C8-C9 -114°; C8-C9-N10-O11 -1°	0.054
5	C1-C2-N4-C5 173°; C2-N4-C5-C6 70°; C6-C7-C8-C9 5°; C8-C9-N10-O11 1°	0.088

CC(=O)N[C@H]1C[C@@H]1/C=C\[N+](=O)[O-]:

conformer	shape	ΔE (eV)
1	C1-C2-N4-C5 175°; C2-N4-C5-C6 78°; C6-C7-C8-C9 153°; C8-C9-N10-O11 11°	0.000
2	C1-C2-N4-C5 173°; C2-N4-C5-C6 74°; C6-C7-C8-C9 152°; C8-C9-N10-O11 4°	0.001
3	C1-C2-N4-C5 -175°; C2-N4-C5-C6 -155°; C6-C7-C8-C9 140°; C8-C9-N10-O11 -6°	0.002
4	C1-C2-N4-C5 -11°; C2-N4-C5-C6 79°; C6-C7-C8-C9 147°; C8-C9-N10-O11 3°	0.076
5	C1-C2-N4-C5 -174°; C2-N4-C5-C6 -143°; C6-C7-C8-C9 51°; C8-C9-N10-O11 -147°	0.090

CC(=O)N[C@H]1C[C@H]1/C=C/c1ccncc1:

conformer	shape	ΔE (eV)
1	C1-C2-N4-C5 174°; C2-N4-C5-C6 -134°; C6-C7-C8-C9 -6°; C8-C9-C10-C11 -24°	0.000
2	C1-C2-N4-C5 6°; C2-N4-C5-C6 -151°; C6-C7-C8-C9 -143°; C8-C9-C10-C11 15°	0.035
3	C1-C2-N4-C5 179°; C2-N4-C5-C6 -157°; C6-C7-C8-C9 138°; C8-C9-C10-C11 -9°	0.071

CC(=O)N[C@H]1C[C@@H]1/C=C\c1ccncc1:

conformer	shape	ΔE (eV)
1	C1-C2-N4-C5 -173°; C2-N4-C5-C6 -146°; C6-C7-C8-C9 157°; C8-C9-C10-C11 43°	0.000
2	C1-C2-N4-C5 -174°; C2-N4-C5-C6 -142°; C6-C7-C8-C9 44°; C8-C9-C10-C11 -146°	0.106
3	C1-C2-N4-C5 -172°; C2-N4-C5-C6 -144°; C6-C7-C8-C9 45°; C8-C9-C10-C11 -147°	0.108
4	C1-C2-N4-C5 -177°; C2-N4-C5-C6 -118°; C6-C7-C8-C9 -103°; C8-C9-C10-C11 -38°	0.118
5	C1-C2-N4-C5 5°; C2-N4-C5-C6 -157°; C6-C7-C8-C9 146°; C8-C9-C10-C11 42°	0.131


Bond dissociation enthalpies of O=[N+]([O-])c1csc(Cl)n1, computed (isolated molecules, 298.15 K, from a machine-learned potential, ±0.5 kcal/mol)

bond	radicals formed	bond dissociation enthalpy (kcal/mol)
C-Cl	O=[N+]([O-])c1cs[c]n1 + chlorine atom ([Cl])	93.4
C-H	O=[N+]([O-])c1[c]sc(Cl)n1 + hydrogen atom ([H])	120.9
C-N	O=[N+][O-] + Clc1n[c]cs1	70.1

The next morning, we left early for a second attempt to cross the river but, as we got to the bridge, it became clear that its reconstruction was still underway. Several trucks transporting fresh products (like avocados, fresh vegetables, etc.) were on the other side of the river. They had to spend the night there, waiting for the bridge to be completed. As we drove away, we met the crew responsible for the bridge repair and were told that it would be fully operational later on that day. We opted to return in mid-afternoon and, indeed, were able to cross the river safely at that time. A short drive beyond the bridge and brief walk finally brought us to the nest located on the land of Embera-Woonaan indigenous people (accessed with their permission). The nest was occupied by one adult in pale morph plumage and one eaglet in an all white plumage. The crested eagle is very rare in Panama and this site offered a unique opportunity to photograph it from a distance, without too many obstructions. The three attempts made to reach the site were well worth the effort and we remained quiet despite the excitement while celebrating these moments.

Crested eagle - Harpie huppée. Photo by Canadian nature and wildlife photographer Denis Rivard.

Crested eagle - Harpie huppée.

Friday (2017-04-07): Canopy Camp and Agua Caliente Road

Friday, our last full day in Darien, was spent around the camp. A 3.5-hour walk on the grounds in the morning gave us 30 species of birds, despite the intensity of the heat. We spent the afternoon at the camp, relaxing in the shade to avoid the heat of the sun. In late afternoon, a drive with our guide to Agua Caliente Road in Meteti gave us more sightings, including the white-headed wren, rufous-tailed jacamar, collared aracari, cinnamon becard, Pacific antwren, northern waterthrush and shiny cowbird.

Rufous-tailed jacamar - Jacamar à queue rousse. Photo by Canadian nature and wildlife photographer Marie-France Rivard.

Rufous-tailed jacamar - Jacamar à queue rousse.

Collared aracari - Araçari à collier.

Collared aracari - Araçari à collier. Photo by Canadian nature and wildlife photographer Marie-France Rivard.
Tropical kingbird - Tyran mélancolique. Photo by Canadian nature and wildlife photographer Marie-France Rivard.

Tropical kingbird - Tyran mélancolique.

Blue-gray tanager - Tangara évêque.

Blue-gray tanager - Tangara évêque. Photo by Canadian nature and wildlife photographer Marie-France Rivard.

Saturday (2017-04-08): Reserva San Francisco, Tortí, Bayano Lake bridge

We left early on Saturday as our return to Panama City included a stop at Reserva San Francisco, lunch at Torti and a short stop at the Bayano Lake Bridge. Reserva San Francisco, a private reserve owned by the St. Francis Foundation, was created in 2001 to protect headwaters for the region and to serve as a wildlife refuge. We met Padre Pablo Kasuboski, the founder of the reserve, at the reception and then proceeded to a nearby trail well known to our guide. This is where we saw the black-and-white hawk-eagle (rare) and a number of uncommon species like the ocellated antbird, the scaly-throated leaf-tosser, the buff-throated foliage-gleaner, the yellow-green tyrannulet, and the dusky-faced tanager.

Buff-throated foliage-gleaner - Anabate à gorge fauve. Photo by Canadian nature and wildlife photographer Marie-France Rivard.

Buff-throated foliage-gleaner - Anabate à gorge fauve.

Overall, we saw about 260 species of birds during our 10-day trip in Panama. Darien Province is unique for birdwatching because of its variety of bird species and, accordingly, it offered many new species for us. Our guide, Domiciano Alveo Hernaudez, was very accommodating, pleasant, patient, helpful, respectful of local residents and very knowledgeable about the region and avian fauna. He made sure we had the best experience possible and opportunities for good photography for birds that were often difficult to find.

Many of the photos taken during this trip have been submitted to BirdsEye and now appear in their mobile application to find or locate birds around the world. For the identification of bird species, we used “The Birds of Panama, A field Guide” by George R. Angehr and Robert Dean, A Zona Tropical Publication (Comstock Publishing Associates, a division of Cornell University Press, Ithaca and London).

Our guide, Domi.

Our guide, Domi (with his permission)

You can consult the list of bird species seen during this visit in the following pdf file: panama-bird-list-2017 . You can also see additional photos in the Panama Gallery.

More photos from Darien Province:

Black-throated mango - Mango à cravate noire. Photo by Canadian nature and wildlife photographer Denis Rivard.

Black-throated mango (female).

Mango à cravate noire (femelle).

Black-throated mango (male).

Mango à cravate noire (mâle).

Black-throated mango. Mango à cravate noire. Photo by Canadian nature and wildlife photographer Denis Rivard.
Crimson-crested woodpecker - Pic de Malherbe. Photo by Canadian nature and wildlife photographer Denis Rivard.

Crimson-crested woodpecker - Pic de Malherbe.

Pied water-tyrant - Moucherolle pie.

Pied water-tyrant -  Moucherolle pie. Photo by Canadian nature and wildlife photographer Denis Rivard.
Plain xenops - Sittine brune. Photo by Canadian nature and wildlife photographer Denis Rivard.

Plain xenops - Sittine brune.

Ringed kingfisher - Martin-pêcheur à ventre roux.

Ringed kingfisher - Martin-pêcheur à ventre roux. Photo by Canadian nature and wildlife photographer Denis Rivard.
Spectacled Owl - Chouette à lunettes. Photo by Canadian nature and wildlife photographer Denis Rivard.

Spectacled Owl - Chouette à lunettes.

Spotted antbird - Fourmilier grivelé.

Spotted antbird - Fourmilier grivelé. Photo by Canadian nature and wildlife photographer Denis Rivard.
Tiny hawk - Épervier nain. Photo by Canadian nature and wildlife photographer Denis Rivard.

Tiny hawk - Épervier nain.

White-whiskered Puffbird - Tamatia de Lafresnaye.

White-whiskered Puffbird - Tamatia de Lafresnaye.  Photo by Canadian nature and wildlife photographer Denis Rivard.
Pheasant cuckoo - Géocoucou faisan. Photo by Canadian nature and wildlife photographer Marie-France Rivard.

Pheasant cuckoo - Géocoucou faisan.

Broad-billed motmot - Motmot à bec large.

Broad-billed motmot -  Motmot à bec large.  Photo by Canadian nature and wildlife photographer Denis Rivard.

Golden-collared manakin - Manakin à col d'or.

Golden-collared manakin - Manakin à col d'or. Photo by Canadian nature and wildlife photographer Denis Rivard.
Fork-tailed flycatcher - Tyran des savanes. Photo by Canadian nature and wildlife photographer Denis Rivard.

Fork-tailed flycatcher - Tyran des savanes.